May 9th, 2020|Articles|
Sleep isn’t just for the lazy and it’s critical for health that we get better sleep. We all need a solid night’s rest regularly because there is no gold medal for the person who gets the least sleep. In our fast-paced society where people neglect to take care of their priorities, many people are cheating themselves of rest and in the long run that means they are cheating their health.
So many people don’t realize the impact their sleep can have but it’s true. I get asked all the time by patients, “what can I do to improve my health?” The simplest answer is healthy sleep because it is such a critical foundation of your health. If you don’t sleep, you don’t heal. Your body needs to rest because it supports regenerative processes along with healthy hormones, your brain wave activity and other biological processes. That’s where supporting your circadian rhythm comes in.
Why’s Circadian Rhythm Important?
All living creatures are dependent on their circadian rhythm for biological functions. It’s an internal clock that determines physiological functions over the course of about 24 hours that includes sleep and eating. There are internal factors like hormones that impact your circadian rhythm and external factors like light and temperature. A healthy circadian rhythm means your body increases cortisol in the morning to wake you up to get you going and it drops throughout the day when it is time to wind down. Supporting your circadian rhythm and healthy sleep habits set you up for good health.
8 Tips to Get Better Sleep
1 – Set an Early Bedtime
If you go to bed by 9 or even 10 regularly it will have a dramatic impact on your health. Especially women whose hormones are more impacted when they don’t get enough sleep. Men don’t need quite as much as women, but they will just wake up earlier which is a good thing. If you can’t fall asleep right away, just keep trying because eventually you will.
2 – Get Inverted
Inversion is a great way to help you sleep better. An easy way to do this is with an inversion table and you can usually find them second hand for cheap. When you are inverted it takes pressure off your adrenal glands and your heart, setting you up for good rest. Don’t want to invest in an inversion table? Try yoga poses or elevate your feet to relieve insomnia.
3 – Do a Pulse Check
Do you hear your heartbeat in your ear when you lay your head on your pillow at night? That could be a sign of low potassium or magnesium. Both of these important minerals are needed to regulate biological functions and having sufficient levels can help you sleep. Make sure you are eating loads of leafy greens to get sufficient levels. Eating your vegetables is the cheapest way to get these minerals or you can purchase supplements.
4 – Try CBD Oil
No matter how much I say that reducing stress is important for health and sleep there are still many who can’t control the stress in their lives. CBD oil has many benefits, including reducing stress and relieving insomnia. Here’s some tips for choosing a CBD oil or try my favorite CBD oil (It’s Wellness Way so I make sure it’s quality).
5 – Sleep in Total Darkness
Light affects your circadian rhythm. If you want to get the best sleep then you need to sleep in total darkness. Get blackout curtains, block lights from any electrical devices and keep your devices out of the bedroom. Yes, we are all addicted to our phone, tablets and TVs but these don’t belong in the bedroom. Skip the electronics 30 minutes before bed to avoid the light stimulation, insomnia, and reduction of melatonin.
6 – Skip the Alarms
Who likes the sound of an alarm clock? No one! Throw it out and find a different option like a light clock or music to wake up slowly to. When you use an alarm clock you startle yourself awake which spikes your cortisol. It’s not good for your hormonal rhythm and definitely not a pleasant or healthy way to wake up.
7 – Practice Grounding
There are so many benefits to grounding and good sleep is one of them. Some people call it earthing. No matter what you call it, it’s as simple as getting outside and getting your barefeet on natural ground whether it’s the grass or beach. When you ground you transfer the electroactivity of the ground to your body. This helps regulate your cortisol levels and helps you sleep better by normalizing your circadian rhythm.
8 – Get Tested
Are you a night owl and this sleeping at night sounds crazy to you? You need to get your hormones tested. Your body was meant to rest at night. Do you wake up at 2 am to get a snack? You need to get your insulin and blood sugar tested. Needing to get out of bed and eat is a sign of hormone dysregulation. Do you have significant trouble sleeping? There is no way to know what is going on unless you get tested. By talking to a proficient provider, you can determine what testing is right for you. Cortisol, melatonin, hormones, and insulin all contribute to a healthy circadian rhythm and physical function.
Take Care of Yourself and Get Better Sleep
Getting a good night’s rest can set you up for a great day or getting poor sleep can make for a very bad day. Consistently getting poor sleep can lead to serious health outcomes and can inhibit your body’s ability to adapt. Don’t let restless nights be your normal and instead use these tips to get better sleep. Healthy sleep habits means a healthier you.
/*
Computed bond lengths and angles (gas phase, atoms numbered as in the SMILES, hydrogens last)

**C#CC/C=N\CC(=O)OC**

bond: length (Å)
- C1#C2: 1.205
- C2-C3: 1.461
- C3-C4: 1.512
- C4=N5: 1.269
- N5-C6: 1.448
- C6-C7: 1.514
- C7=O8: 1.203
- C7-O9: 1.339
- O9-C10: 1.433
- C1-H11: 1.061
- C3-H12: 1.092
- C3-H13: 1.088
- C4-H14: 1.088
- C6-H15: 1.086
- C6-H16: 1.096
- C10-H17: 1.083
- C10-H18: 1.087
- C10-H19: 1.086

angle: value (degrees)
- C1-C2-C3: 178.3
- C2-C3-C4: 111.0
- C3-C4-N5: 129.0
- C4-N5-C6: 119.5
- N5-C6-C7: 112.4
- C6-C7-O8: 125.3
- C6-C7-O9: 110.6
- O8-C7-O9: 124.0
- C7-O9-C10: 114.5

**N[C@@](O)(Br)Cc1ccncc1**

bond: length (Å)
- N1-C2: 1.388
- C2-O3: 1.375
- C2-Br4: 2.096
- C2-C5: 1.527
- C5-C6: 1.502
- C6:C7: 1.393
- C7:C8: 1.390
- C8:N9: 1.335
- N9:C10: 1.335
- C10:C11: 1.390
- C11:C6: 1.392
- N1-H12: 1.009
- N1-H13: 1.009
- O3-H14: 0.961
- C5-H15: 1.088
- C5-H16: 1.092
- C7-H17: 1.082
- C8-H18: 1.082
- C10-H19: 1.082
- C11-H20: 1.080

angle: value (degrees)
- N1-C2-O3: 107.8
- N1-C2-Br4: 111.9
- N1-C2-C5: 113.3
- O3-C2-Br4: 105.1
- O3-C2-C5: 113.0
- Br4-C2-C5: 105.5
- C2-C5-C6: 114.9
- C5-C6-C7: 120.8
- C5-C6-C11: 122.0
- C7-C6-C11: 117.3
- C6-C7-C8: 119.3
- C7-C8-N9: 123.8
- C8-N9-C10: 116.6
- N9-C10-C11: 124.0

**NC(=O)[C@@H](Cl)CCO**

bond: length (Å)
- N1-C2: 1.344
- C2=O3: 1.222
- C2-C4: 1.521
- C4-Cl5: 1.793
- C4-C6: 1.528
- C6-C7: 1.526
- C7-O8: 1.412
- N1-H9: 1.003
- N1-H10: 1.004
- C4-H11: 1.085
- C6-H12: 1.092
- C6-H13: 1.089
- C7-H14: 1.092
- C7-H15: 1.089
- O8-H16: 0.965

angle: value (degrees)
- N1-C2-O3: 123.4
- N1-C2-C4: 118.1
- O3-C2-C4: 118.4
- C2-C4-Cl5: 112.8
- C2-C4-C6: 112.2
- Cl5-C4-C6: 109.3
- C4-C6-C7: 113.1
- C6-C7-O8: 112.7

**CC(=O)N[C@@H](C=O)NC(=O)c1ccccc1**

bond: length (Å)
- C1-C2: 1.504
- C2=O3: 1.218
- C2-N4: 1.368
- N4-C5: 1.441
- C5-C6: 1.521
- C6=O7: 1.205
- C5-N8: 1.436
- N8-C9: 1.356
- C9=O10: 1.226
- C9-C11: 1.492
- C11:C12: 1.395
- C12:C13: 1.390
- C13:C14: 1.390
- C14:C15: 1.392
- C15:C16: 1.388
- C16:C11: 1.394
- C1-H17: 1.085
- C1-H18: 1.088
- C1-H19: 1.090
- N4-H20: 1.007
- C5-H21: 1.095
- C6-H22: 1.098
- N8-H23: 1.008
- C12-H24: 1.081
- C13-H25: 1.080
- C14-H26: 1.081
- C15-H27: 1.081
- C16-H28: 1.080

angle: value (degrees)
- C1-C2-O3: 123.4
- C1-C2-N4: 115.7
- O3-C2-N4: 120.9
- C2-N4-C5: 118.9
- N4-C5-C6: 111.5
- N4-C5-N8: 113.7
- C6-C5-N8: 108.6
- C5-C6-O7: 121.8
- C5-N8-C9: 118.9
- N8-C9-O10: 120.9
- N8-C9-C11: 116.9
- O10-C9-C11: 122.2
- C9-C11-C12: 122.8
- C9-C11-C16: 117.5

* * *

# Conformers (calculated, gas phase, atoms numbered as in the SMILES, hydrogens last, from a machine-learned potential, ±0.004 eV)

## C=CCC(=O)N(C)CC(F)(F)F

conformer,shape,ΔE (eV)
1,C1-C2-C3-C4 128°; C2-C3-C4-O5 90°; C3-C4-N6-C7 -1°; C4-N6-C8-C9 102°; N6-C8-C9-F10 -180°,0.000
2,C1-C2-C3-C4 129°; C2-C3-C4-O5 95°; C3-C4-N6-C7 177°; C4-N6-C8-C9 -98°; N6-C8-C9-F10 -180°,0.011
3,C1-C2-C3-C4 -5°; C2-C3-C4-O5 96°; C3-C4-N6-C7 -1°; C4-N6-C8-C9 102°; N6-C8-C9-F10 -58°,0.012
4,C1-C2-C3-C4 -10°; C2-C3-C4-O5 106°; C3-C4-N6-C7 3°; C4-N6-C8-C9 -100°; N6-C8-C9-F10 -64°,0.012
5,C1-C2-C3-C4 125°; C2-C3-C4-O5 98°; C3-C4-N6-C7 2°; C4-N6-C8-C9 -99°; N6-C8-C9-F10 176°,0.014

## N[C@@]1(Cc2ccco2)CC[C@@H]1/C=N/O

conformer,shape,ΔE (eV)
1,H15-N1-C2-C3 -51°; N1-C2-C3-C4 73°; C2-C3-C4-C5 111°; C10-C11-C12-N13 -2°; C12-N13-O14-H28 -179°,0.000
2,H15-N1-C2-C3 173°; N1-C2-C3-C4 -59°; C2-C3-C4-C5 -106°; C10-C11-C12-N13 -4°; C12-N13-O14-H28 -176°,0.001
*/
The page goes on here.
Written by Dr. Patrick Flynn